"For a prosperous, powerful nation and a happy family, please practice family planning."
These red words, superimposed on a white board, are frequently seen on government signs hanging on the entrances to various Chinese towns in the country side. It's ambitious, and while some of the most privileged members of Chinese society may laugh it off and merely call it a quota, China's one-child policy is strict and if one does not respect it, may have to pay a hefty fine.
The one-child policy is self-explanatory; Chinese families in Mainland China (excludes Hong Kong and Macau) may only have one child. It sounds terrible, and something right out of a post-apocalyptic movie and infringes on a person's right to a child. It also steps on a person's freedom. In short, China's one-child policy is something that would make liberals frown in disapproval.
Yet, it's a brilliant solution to a problem that is becoming increasingly important: overpopulation.
Next comes calculated results. The piece continues afterwards.
Computed isomers of C11H12OS (gas phase, 298.15 K, machine-learned potential, ±0.2 kcal/mol)

{"isomer": "CS/C=C/C=C/C=C/c1ccco1", "relative_enthalpy_kcal_per_mol": 0.0}
{"isomer": "CS/C=C/C=C\\C=C\\c1ccco1", "relative_enthalpy_kcal_per_mol": 1.6}
{"isomer": "CS/C=C/C=C/C=C\\c1ccco1", "relative_enthalpy_kcal_per_mol": 2.0}
{"isomer": "CS/C=C/C=C\\C=C/c1ccco1", "relative_enthalpy_kcal_per_mol": 3.7}
The usual discussion on overpopulation follows that we are living on a planet that is, currently, still able to provide us with means of subsistence. The majority of people have access to food, and of course, some people do not. Logic would conclude that to provide food to a greater number of people, we should be careful with population growth. Obviously, that's not the case. In 2014, Earth's population is estimated to be at 7.2 billion, and global population is expected to keep growing. With food price volatility, more and more people are expected to lose their access to food. Sensitive regions, such as sub-saharan Africa have tried multiple methods to reduce reproduction -- the most notable one being contraception -- but, it hasn't worked out as well as a policy which considers the bearing of a second child worth a fine.
The one-child policy, all things considered, is actually the result of a very well thought out policy-making process. If there is no incentive to using contraception and if Chinese culture embraces family, then many children are bound to be born. If there is no incentive to not having children, then the Chinese solution has been to create one; a fine, which would severely discourage Chinese families from having a second child. The fine is not the only incentive, as local media has played a massive role in promoting the one-child policy, using words such as 'the nation's prosperity' or 'well-being' to convince fellow countrymen and women.
There is no doubt that this is a form of propaganda, to hide what values the one-child policy is stepping on, but the results are surprisingly convincing. China's current population is at 1.4 billion and the policy has managed to stop 200 million births between 1979 and 2009. The policy is essentially a very rational, perhaps economical solution to overpopulation -- it weighs the cost and benefit of having more children. Perhaps it is a cold, even cruel approach, but it has done wonders to solve overpopulation.
It's a solution, yes, but it's created side-effects in Chinese society.
Chinese society is patriarchal. Having a son is considered to be far more important than having a daughter. Like other patriarchal societies, being a man alone gives you a head start in regards to professional career. Factor in the one-child policy and things become far more gruesome. The heavy bias towards boys exponentially increases; families only have one 'chance' at having a boy. The result is that infanticides and abortions in China have become far more common, as couples either cannot or do not wish to pay the fine for a second child. Underreporting of female births also became a common phenomena; baby girls are being abandoned in alleyways, in dumpsters, in fields, as the policy was to be strictly followed. All of a sudden, next to the one-child policy signs, new signs read "it is forbidden to discriminate against, mistreat or abandon baby girls".
Over the years, the one-child policy has relaxed. In rural areas, families are allowed to apply for a second child if their first-born is a daughter. The same applies for children that are born with physical disability, mental illness or intellectual disability. Furthermore, Chinese families that are returning from overseas may have a second child. Second 'chances' are becoming more common and the administration in charge of family well-being is allowing more and more exceptions.
It is a brilliant solution to reduce overpopulation and its results shows its effectiveness, but no more. Simply put, the costs of this solution, outweigh the benefits that it would bring. It worked in the past, but even the Chinese government has acknowledged the problems it's created and thus, step-by-step the one-child policy is being loosened.